Ministers face a public backlash unless they heed warnings about for-profit universities and colleges, the president of the National Union of Students has said.
In an interview with 撸撸视频, Liam Burns said that the coalition government risked widespread anger once taxpayers realised that public funds would go into the hands of private companies via subsidised student loans.
"The fight that David Willetts is going to have very soon is one that says: 'Our universities are not for sale,'" he predicted. "The idea that private [providers] are going to walk in and take public funding with no extra scrutiny will fall flat.
"I think there will be an NHS moment when people realise: 'Hang on, what do you mean we are giving public money to bodies [that] are explicitly about their shareholders and profits?'"
Almost 500,000 people signed a petition last year against the government's Health and Social Care bill. Health professionals and unions warned that the NHS reforms would allow private firms to "cherry-pick" profitable areas of treatment, risking the future of local hospitals.
The bill was eventually passed by the House of Commons last September after a three-month "listening exercise" and significant changes.
Mr Burns questioned why the universities and science minister wanted to make radical changes to the UK academy.
The article is interrupted here by calculated results:
/*
A relaxed molecule: calculated positions (Å); atoms in no particular order

O1: at (1.703, 1.038, -0.966)
H2: at (1.915, 0.431, -2.942)
O3: at (0.164, -0.587, -1.265)
C4: at (0.897, 0.074, -0.571)
O5: at (-1.534, 0.911, 0.939)
C6: at (-0.242, -1.002, 1.434)
H7: at (-3.551, -0.559, 1.580)
C8: at (-1.561, -0.252, 1.296)
H9: at (0.640, 1.630, -2.645)
C10: at (1.645, 1.318, -2.375)
C11: at (0.970, -0.209, 0.922)
H12: at (2.357, 2.117, -2.539)
N13: at (-2.640, -0.977, 1.616)
O14: at (1.895, 0.072, 1.632)
H15: at (-2.520, -1.920, 1.938)
O16: at (-0.139, -2.086, 1.946)

Bonds of each atom but hydrogen, with their lengths:
O1: C4 1.317, C10 1.438
O3: C4 1.207
C4: O1 1.317, O3 1.207, C11 1.521
O5: C8 1.217
C6: C8 1.524, C11 1.536, O16 1.203
C8: O5 1.217, C6 1.524, N13 1.339
C10: O1 1.438, H2 1.087, H9 1.086, H12 1.083
C11: C4 1.521, C6 1.536, O14 1.199
N13: H7 1.003, C8 1.339, H15 1.004
O14: C11 1.199
O16: C6 1.203

Double bonds: O3=C4, O5=C8, C6=O16, C11=O14

SMILES: COC(=O)C(=O)C(=O)C(N)=O

Atoms in the order of the SMILES: C10, O1, C4, O3, C11, O14, C6, O16, C8, N13, O5
*/
-- end --
"We have got arguably one of the best university systems in the world. We are efficient and we punch above our weight on the world stage," he said. "So people will ask what Willetts is trying to fix.
"He has started very early saying he is not trying to Americanise the system. That is because there is not much evidence on how privatisation benefits the sector - and a lot of evidence on how it doesn't."
The NUS president added that when the higher education bill goes before Parliament, probably in late spring or early summer, Mr Willetts would have "a tough job in convincing politicians of all colours and the public why this is a good idea...If it's about volume, he should put in more money."
He said that the NUS would push for more safeguards to protect students at private colleges because many questions remain unanswered.
"Is there a compulsion to have a student union?" he asked. "What recourse will students have if things go wrong? Will these [colleges] be subject to the Office of the Independent Adjudicator or the Quality Assurance Agency, as everyone else is? Will these providers be subject to the same indicators around key information sets and access agreements?
"To be honest, I don't think you can build a compelling business case once you factor in all these things if your business is for-profit."
He also called on the government to establish a "safety net" for students at private colleges to ensure they would not lose out if providers suddenly withdrew from the market.